Have you also betrayed the base

In this base, although Black Tiger was the strongest, White Fox wasn't far behind!


Moreover, that woman's thinking was bizarre; she did things without considering the consequences, without any plan, just acting on whims.


One moment she might be laughing with you, and the next she could be drawing a knife to kill.


As a result, Scar Mouse was extremely fearful of White Fox.


Even more so than Black Tiger.


"Who's speaking ill of me behind my back?" A woman's voice sounded.


Hearing this voice, Scar Mouse's face changed dramatically, showing a look of fear, and he immediately hid behind Michal. He whispered:


"It's White Fox, that's her voice!"


Then, White Fox entered, bringing Black Tiger's daughter with her.


Seeing this, Black Tiger's eyes widened with rage, and he shouted at White Fox:


"White Fox! You won't die a good death! You vile woman! I'll make sure you die with no burial place!"


Scar Mouse looked at Black Tiger, then at White Fox, utterly confused.


What's going on?


Is Black Tiger out of his mind? Why is he even cursing White Fox, the second-in-command?


Doesn't he know that White Fox is the only one still alive? Shouldn't she be his last hope?


Why is he randomly cursing people?


White Fox ignored Black Tiger's cursing and instead smiled at Michal:


"Handsome, I've brought you your spoils of war. Black Tiger's biological daughter, just turned 18, fresh and tender!"


Michal looked up and down at Black Tiger's daughter.


This girl had a delicate face with a bit of baby fat, skin as white as snow, soft and smooth, looking extremely tender and almost dripping with youth.


Obviously, Black Tiger was quite powerful, so even in the apocalypse, he didn't let his daughter suffer.


His daughter lived a life of luxury, not much different from pre-apocalypse times. Based on her appearance alone, she was definitely a top-tier beauty, comparable to a campus queen like Wendy.


Now, seeing the corpses all over the ground, Black Tiger's daughter was trembling with fear.


Her face showed terror, but strangely, when she saw Black Tiger turned into a human stick, she didn't show a hint of sadness.


Looking at this beautiful girl, Michal nodded:


"Not bad. A good seedling. Take her to the next room!"


Such a beautiful girl was a good seed for expanding his lineage. Even if she wasn't Black Tiger's daughter, Michal wouldn't let her go if he met her on the road. He would have taken her without hesitation.


After all, with the system's support, every woman was a stepping stone for him to become stronger.


For Michal, he'd rather kill wrongly than miss a chance to grow stronger.


Upon hearing Michal's words, Black Tiger screamed:


"No! No! Kill me, just kill me! Spare my daughter!"


White Fox stabbed a knife into Black Tiger's mouth, stirring it forcefully, instantly shredding his tongue to pieces. Then she said coldly:


"Shut up! Don't ruin the handsome man's mood! Just listen to your daughter's screams from outside!"


In the room.


Michal looked at the girl and asked, "You should know what's going to happen next, right? Are you scared?"


"Yes," the girl replied honestly.


Michal continued, "Blame your dad. He shouldn't have coveted my woman! You're the price he's paying!"


The girl said, "I don't want to be his price. Because he's not my dad. If I can, I want this price to be for myself. I'll work hard to please you, just spare my life."


Hearing the girl's words, Michal was a bit surprised and said, "Oh? You don't recognize him? But when you were brought in, he was screaming so miserably, it seemed he had deep feelings for you. And seeing his current miserable state, aren't you sad at all?"


The girl shook her head, "Why should I have feelings for a scumbag?


When he pushed my mom towards the zombies to buy himself time to escape, he stopped being my father. The only reason he was good to me was out of guilt.


I've fantasized countless times about him dying in front of me. Now my wish has finally come true!"


Hearing the girl's words, Michal was shocked.


He didn't expect Black Tiger to have pushed his own wife towards the zombies to escape?


What a ruthless man!


Michal was also ruthless, but only towards enemies, not his own wife.


Michal found Black Tiger's actions extremely shocking.


Now Michal was hesitating.


Originally, he wanted to force himself on Black Tiger's daughter to get back at Black Tiger for coveting his woman.


But now, Black Tiger's daughter had no feelings for Black Tiger at all.


She had long since disowned him as her father.


So, wasn't she just an innocent woman?


Seeing the hesitation on Michal's face, the girl took the initiative and said:


"Come on. I'm ready."


Michal replied, "Uh... since you no longer see Black Tiger as your father, I don't need to punish you as his daughter. I'll be gentle."


But the girl firmly said, "No, you need to! Punish me harshly, and I'll scream as loud as I can! I want him to feel worse than death! I want him to die filled with guilt!"


Soon, the girl's sex voice came from the room.


Outside, Black Tiger heard his daughter's voice and his eyes filled with rage.


"Blurgh! Blurgh! Blurgh!!" Black Tiger tried to speak, but his tongue had been shredded. When he opened his mouth, he could only spew large amounts of blood, making unclear blurgh sounds.


He stared at White Fox with a face full of anger.


As if to etch this face into his memory forever, vowing not to let her go even as a ghost.


Scar Mouse was on the side, not daring to make a sound.


White Fox, this crazy woman, was powerful.


Now, Scar Mouse couldn't figure out White Fox's stance. He was the first to betray the base, and if he got killed, he wouldn't even know why. So, he was very cautious.


Always ready to dig a hole and escape.


Meanwhile, White Fox was fully focused on listening to the sounds coming from the room with Michal and the girl.


A happy expression appeared on her face. She murmured to herself:


"As expected of the man I chose! So strong! I can feel his power just by listening to the sounds! I can't wait to try it myself!"


Scar Mouse, feeling extremely uneasy, couldn't help but ask White Fox, "Big... Big Sis, what's the situation now? Have you also betrayed the base?"


White Fox rolled her eyes at Scar Mouse.


That single glance scared Scar Mouse into a cold sweat. He almost couldn't hold back from digging a hole and escaping right then.


White Fox said:


"Betrayed? You little rat, watch your mouth! And haven't you already accepted that handsome guy as your new boss?"


"Yes!" Scar Mouse said proudly.


Scar Mouse felt that the best decision he had ever made in his life was to pledge loyalty to Michal.


With such a powerful backer, his future was incredibly bright!


White Fox smiled and said, "Then it's settled. From now on, don't call me Big Sis, call me Big Sister-in-law!"


"Huh?" Scar Mouse was dumbfounded.


Big Sister-in-law?


Michal had only been here for about ten or twenty minutes. Not only did he defeat Black Tiger and kill the other elites, but he also managed to win over this crazy woman White Fox?


My god!


This is too strong!


It's no exaggeration to say that winning over White Fox is much harder than defeating Black Tiger!


Black Tiger's strength has its limits.


But White Fox's crazy mind has no pattern.


Knowing that White Fox willingly became Michal's woman, Scar Mouse's admiration for Michal grew even deeper.


Now, his fear had completely vanished. Since White Fox had been tamed by Michal, as Michal's new subordinate, how could he be in any danger?


We're all family now!



Task:
How many lines below contain "molecules"?

Data:
=====
Computed bond strengths (isolated molecules, 298.15 K, ±0.5 kcal/mol)

**C=CC(C=O)c1ccc(F)cc1**

bond: radicals formed, bond dissociation enthalpy (kcal/mol)
- C-F: C=CC(C=O)c1cc[c]cc1 + [F], 126.1
- C-H: C=CC(C=O)c1c[c]c(F)cc1 + [H], 114.9
- C-H: C=CC(C=O)c1[c]cc(F)cc1 + [H], 112.6
- C-H: [CH]=CC(C=O)c1ccc(F)cc1 + [H], 111.2
- C-H: C=[C]C(C=O)c1ccc(F)cc1 + [H], 107.8
- C-H: C=CC([C]=O)c1ccc(F)cc1 + [H], 89.2
- C-C: C=C[CH]C=O + Fc1cc[c]cc1, 81.7
- C-C: [CH]=C + O=C[CH]c1ccc(F)cc1, 80.9
- C-H: C=C[C](C=O)c1ccc(F)cc1 + [H], 75.0
- C-C: C=C[CH]c1ccc(F)cc1 + [CH]=O, 59.7

**C=Cc1cc2cccc([N+](=O)[O-])c2[nH]1**

- C-C: [CH]=C + O=[N+]([O-])c1cccc2c[c][nH]c12, 125.6
- C-H: C=Cc1[c]c2cccc([N+](=O)[O-])c2[nH]1 + [H], 120.6
- C-H: C=Cc1cc2cc[c]c([N+](=O)[O-])c2[nH]1 + [H], 115.7
- C-H: C=Cc1cc2c[c]cc([N+](=O)[O-])c2[nH]1 + [H], 113.9
- C-H: C=Cc1cc2[c]ccc([N+](=O)[O-])c2[nH]1 + [H], 113.6
- C-H: [CH]=Cc1cc2cccc([N+](=O)[O-])c2[nH]1 + [H], 111.4
- C-H: C=[C]c1cc2cccc([N+](=O)[O-])c2[nH]1 + [H], 103.4
- N-H: C=CC1=Cc2cccc([N+](=O)[O-])c2[N]1 + [H], 101.6
- C-N: C=Cc1cc2ccc[c]c2[nH]1 + O=[N+][O-], 78.1

**CC(=O)c1cscc1Cl**

- C-H: CC(=O)c1cs[c]c1Cl + [H], 119.3
- C-H: CC(=O)c1[c]scc1Cl + [H], 117.9
- C-C: C[C]=O + Clc1[c]csc1, 100.1
- C-H: [CH2]C(=O)c1cscc1Cl + [H], 96.2
- C-Cl: CC(=O)c1[c]csc1 + [Cl], 95.3
- C-C: [CH3] + O=[C]c1cscc1Cl, 84.8

**NC=CC(C=O)c1ccccc1**

- C-H: NC=[C]C(C=O)c1ccccc1 + [H], 113.0
- C-H: NC=CC(C=O)c1cc[c]cc1 + [H], 113.0
- C-H: NC=CC(C=O)c1c[c]ccc1 + [H], 112.7
- C-H: NC=CC(C=O)c1[c]cccc1 + [H], 112.1
- C-H: N[C]=CC(C=O)c1ccccc1 + [H], 107.9
- C-N: [NH2] + [CH]=CC(C=O)c1ccccc1, 105.6
- N-H: [NH]C=CC(C=O)c1ccccc1 + [H], 91.7
- C-H: NC=CC([C]=O)c1ccccc1 + [H], 90.2
- C-C: [CH]=CN + O=C[CH]c1ccccc1, 86.6
- C-C: NC=C[CH]C=O + [c]1ccccc1, 74.3
- C-H: NC=C[C](C=O)c1ccccc1 + [H], 73.8
- C-C: NC=C[CH]c1ccccc1 + [CH]=O, 61.1
=====

Answer:
1